Activity 3: Stories - Evangelicals in a Pluralistic Society
Activity time: 25 minutes
Materials for Activity
- Story, "Feeding the Hungry - an Interfaith Story"
- Story, "Combating the Hate of Westboro Baptist Church"
- Handout 4, UU Response to Westboro Baptist Church
- A poster or handout of the Unitarian Universalist Principles
- Optional: Computer with Internet access, and large monitor or digital projector
Preparation for Activity
- Read the stories so you will be comfortable presenting them.
- Read Handout 4 and copy for all participants.
What follows is simulation data that someone left in the article.
+++
## Computed dissociation curves (isolated molecules, molecules kept rigid in the shapes that they have in contact, zero with the same shapes far apart, from a machine-learned potential, ±0.4 kJ/mol)

### C/N=C(/C)Br and acetylene (C#C), N···H

{"distance_angstrom": 1.89, "interaction_energy_kj_per_mol": -6}
{"distance_angstrom": 2.09, "interaction_energy_kj_per_mol": -13}
{"distance_angstrom": 2.29, "interaction_energy_kj_per_mol": -14}
{"distance_angstrom": 2.49, "interaction_energy_kj_per_mol": -13}
{"distance_angstrom": 2.69, "interaction_energy_kj_per_mol": -12}
{"distance_angstrom": 2.99, "interaction_energy_kj_per_mol": -9}
{"distance_angstrom": 3.29, "interaction_energy_kj_per_mol": -6}
{"distance_angstrom": 3.79, "interaction_energy_kj_per_mol": -4}
{"distance_angstrom": 4.29, "interaction_energy_kj_per_mol": -2}
{"distance_angstrom": 5.29, "interaction_energy_kj_per_mol": -1}
{"distance_angstrom": 6.29, "interaction_energy_kj_per_mol": 0}
{"distance_angstrom": 8.29, "interaction_energy_kj_per_mol": 0}

### CC(=O)CCF and ammonia (N), C···N

{"distance_angstrom": 2.68, "interaction_energy_kj_per_mol": -10}
{"distance_angstrom": 2.88, "interaction_energy_kj_per_mol": -17}
{"distance_angstrom": 3.08, "interaction_energy_kj_per_mol": -19}
{"distance_angstrom": 3.28, "interaction_energy_kj_per_mol": -18}
{"distance_angstrom": 3.48, "interaction_energy_kj_per_mol": -16}
{"distance_angstrom": 3.78, "interaction_energy_kj_per_mol": -13}
{"distance_angstrom": 4.08, "interaction_energy_kj_per_mol": -10}
{"distance_angstrom": 4.58, "interaction_energy_kj_per_mol": -6}
{"distance_angstrom": 5.08, "interaction_energy_kj_per_mol": -4}
{"distance_angstrom": 6.08, "interaction_energy_kj_per_mol": -2}
{"distance_angstrom": 7.08, "interaction_energy_kj_per_mol": -1}
{"distance_angstrom": 9.08, "interaction_energy_kj_per_mol": 0}

### [SiH3]/C=C/P and pyrrole (c1cc[nH]c1), P···N

{"distance_angstrom": 3.05, "interaction_energy_kj_per_mol": -11}
{"distance_angstrom": 3.25, "interaction_energy_kj_per_mol": -20}
{"distance_angstrom": 3.45, "interaction_energy_kj_per_mol": -22}
{"distance_angstrom": 3.65, "interaction_energy_kj_per_mol": -21}
{"distance_angstrom": 3.85, "interaction_energy_kj_per_mol": -18}
{"distance_angstrom": 4.15, "interaction_energy_kj_per_mol": -14}
{"distance_angstrom": 4.45, "interaction_energy_kj_per_mol": -11}
{"distance_angstrom": 4.95, "interaction_energy_kj_per_mol": -7}
{"distance_angstrom": 5.45, "interaction_energy_kj_per_mol": -4}
{"distance_angstrom": 6.45, "interaction_energy_kj_per_mol": -2}
{"distance_angstrom": 7.45, "interaction_energy_kj_per_mol": -1}
{"distance_angstrom": 9.45, "interaction_energy_kj_per_mol": 0}
+++
Back to the article.
- Obtain or make a poster, or create and copy a handout, of the Unitarian Universalist Principles. Plan to display or distribute the Principles to help youth discuss questions related to our UU faith.
- Preview the discussion questions. Make sure you leave enough time for youth to explore Unitarian Universalist faith-grounded ways they might handle an interfaith encounter with an Evangelical Christian. If you think youth may have personal experiences to contribute, save time to unpack these.
- Optional: Preview video clips on YouTube. Consider their usefulness and appropriateness for your group and whether you will have time to screen any. Note: Do not share with youth the public comment section that appears under a YouTube video.
- Segment produced by GA Voice, Atlanta-based LGBT news organization, covering the Westboro Baptist Church demonstration at Grady High School in 2010 and the student counter-protest.
- Interview with Becca Daniels at 2010 demonstration.
Description of Activity
The youth learn about two different ways Evangelicalism acts in the world and consider their own, faith-based potential responses.
Say, in these words or your own:
We have seen how every religion has variety in terms of how followers live and show their faith. Here are two stories that show two very different expressions of Evangelical Christianity.
Share the story "Feeding the Hungry - an Interfaith Story" by Greg Damhorst.
Then, ask:
- What does Greg share about his beliefs, and what they call him to do?" [Help the group articulate "service," "family service project," "cooperation," "showing others the compassion of Jesus." Note that Greg grounds his values in quotations from Christian scripture-the word and example of Jesus.]
- In what ways does Greg's story sound as if it could have been shared by a UU youth? In what ways does it not?
- What does our UU faith tell us about engaging with people from other religions? Having friends whose beliefs are different? Working on projects together to help others? What do we believe in, that calls us to do it? [interconnected web, responsibility for one another, the inherent worth and dignity of every person, learning from the wisdom of many faiths]
Now invite the youth to hear the second story. Explain that this story is called "Combating the Hate of Westboro Baptist Church."
-- a table of results --
=====
## Calculated electron affinities of radicals (gas phase, 298.15 K, machine-learned potential, ±0.5 kcal/mol)

| radical | anion | electron affinity (kcal/mol) |
| --- | --- | --- |
| C[CH]C(=O)CC(C)(C)C | C[CH-]C(=O)CC(C)(C)C | 39.7 |
| CCC(=O)[CH]C(C)(C)C | CCC(=O)[CH-]C(C)(C)C | 42.7 |
=====
If you have decided to show one or more video clips, do so immediately after the story.
Then lead a discussion with these questions:
- [If you have not shown the video clip in which Westboro Baptist Church members speak.] Because this story is told about the Westboro Baptist Church and not by its members, we cannot be sure what beliefs called them to demonstrate against gay people. However, from what you have learned about Evangelical and fundamentalist Christianity, what beliefs might those be? [Affirm: a belief that the Bible gives rules for how we must live, and being gay is against those rules; a belief that a Christian must tell other people they are sinners and explain to them what they need to do to be saved.]
- [If you have shown the video clip.] What beliefs do you think led the members of Westboro Baptist Church to bring an anti-gay demonstration to Grady High School? Think about what you've learned about Evangelical and fundamentalist Christianity. [Affirm: a belief that the Bible states rules for how we must live, and being gay is against those rules; a belief that a Christian must tell other people they are sinners and explain to them what they need to do to be saved.]
- If the Westboro Baptist Church were to stage a public demonstration in our community, or at your school, how might you feel? What might you do? In what ways can you relate to Becca Daniels' feelings? Her actions?
Distribute Handout 4, UU Response to Westboro Baptist Church. Explain that the Westboro Baptist Church in 2010-11 traveled to many states to stage anti-gay demonstrations, and this handout tells how some UUs in Virginia responded. Invite the youth to read the handout to themselves or have volunteers read aloud.
Then, ask:
- How is this UU response to Westboro Baptist Church similar to Becca's response? What similar feelings and actions did you notice?
- Does the UU response demonstrate any of our Principles in action? Which ones? How?
**Geometry of c1cncc(OC[C@H]2CCO[C@H]3CC[C@H]23)c1, C13H17NO2 (computed, isolated molecules, Å, at the energy minimum)**

33
c1cncc(OC[C@H]2CCO[C@H]3CC[C@H]23)c1 C13H17NO2
C -2.2228 0.0154 4.2443
C -1.6977 0.9054 5.1645
N -0.6849 1.7354 4.8790
C -0.1769 1.6866 3.6554
C -0.6405 0.8208 2.6577
O -0.0075 0.8997 1.4608
C -0.4502 0.0183 0.4380
C 0.3984 0.2484 -0.7887
C 1.8828 -0.0841 -0.5362
C 2.7621 -0.0365 -1.7943
O 2.2919 -0.8436 -2.8782
C 0.9729 -0.4365 -3.1086
C -0.0385 -1.1397 -4.0154
C -1.1093 -0.6418 -2.9874
C 0.0335 -0.6556 -1.9431
C -1.6898 -0.0367 2.9577
H -3.0406 -0.6340 4.5219
H -2.0946 0.9637 6.1687
H 0.6420 2.3564 3.4248
H -1.5050 0.2086 0.2149
H -0.3490 -1.0197 0.7751
H 0.2993 1.2957 -1.0906
H 2.3074 0.6001 0.1990
H 1.9351 -1.0905 -0.1105
H 2.8427 1.0012 -2.1413
H 3.7608 -0.3966 -1.5601
H 0.9655 0.6345 -3.3639
H -0.1177 -0.8212 -5.0510
H 0.0669 -2.2216 -3.9580
H -1.4413 0.3681 -3.2251
H -1.9706 -1.2786 -2.8090
H 0.1644 -1.6970 -1.6290
H -2.0887 -0.7248 2.2288

Rotational constants (GHz): 1.506, 0.215, 0.195
Distribute the handout or indicate the poster of the UU Principles. Encourage youth to apply phrases in the Principles to the UU action against Westboro Baptist Church.
Tell the group Becca Daniels is not a UU; she is Episcopalian, which is a Protestant denomination-so, she and the members of Westboro Baptist Church share a Christian identity. If you have time, share this self-description Becca provided to Building Bridges when she gave permission to share her story:
I graduated from Henry W. Grady High School, in Atlanta, GA, on May of 2011. I am now a freshman at the College of Charleston in Charleston, SC. I am undecided in my major but I am considering majoring in Sociology and minoring in Religious Studies. I was raised Episcopal, and as an adult I am choosing to stay with the Episcopal Church. I have learned a lot about my faith not only from church, but from an Episcopal Church camp in Toccoa, GA, called Camp Mikell, and youth programs and weekends through my diocese. Socially, I am a very liberal thinker, so I consider myself very lucky to have grown up in the Episcopal Church, where open-minded thinking and all walks of life are welcomed. My home church's, St. Luke's Episcopal in Atlanta, slogan is "Where ever you are on your spiritual journey, St. Luke's welcomes you". As Episcopalians we focus on God's eternal and unconditional love, which has shaped me to view humans that way. I learned as a child that we are made in the image of God, so discriminating against someone is discriminating against God's work.
Invite the group to share ideas for how they might respond, in faith, to different kinds of encounters with Evangelical Christianity. Use any of these prompts that seem right as the conversation develops:
- Suppose you learned an extreme Evangelical fundamentalist group was planning to demonstrate in your community against some kind of freedom they believe goes against the Bible. What would you want to do in response? Which Principles and what UU values can you rely on to know what to do?
- Suppose a classmate of yours is an Evangelical Christian, and they inform you that you are a sinner and going to Hell. What would you say? What would you do? How do Unitarian Universalist beliefs support your answers? Which Principles and what UU values can you rely on to know what to do?
Ask the youth to consider:
What if we encounter someone from another religion who says our religion is wrong? An Evangelical Christian believes that you were born a sinner, and will spend eternity in Hell unless you accept Jesus Christ as your savior. Suppose another youth were to tell you this. How would you feel? What would you say?
There is a slogan on tee-shirts and bumper stickers that jokes, "If there's one thing I can't stand, it's intolerance." As a UU, do you have to tolerate intolerance?